# Given
Deprotonation enthalpies (calculated, gas phase, 298.15 K, ±0.02 eV)

**NNc1cnnnc1S**

| ion formed | atom | deprotonation enthalpy (eV) |
| --- | --- | --- |
| NNc1cnnnc1[S-] | S | 13.905 |
| N[N-]c1cnnnc1S | N | 14.518 |

**CSc1cncc(S)c1**

| ion formed | atom | deprotonation enthalpy (eV) |
| --- | --- | --- |
| CSc1cncc([S-])c1 | S | 14.371 |

**CC(Cl)CCCO**

| ion formed | atom | deprotonation enthalpy (eV) |
| --- | --- | --- |
| CC(Cl)CCC[O-] | O | 16.070 |

**CN(CN)C(=O)CCO**

| ion formed | atom | deprotonation enthalpy (eV) |
| --- | --- | --- |
| CN(CN)C(=O)[CH-]CO | C | 15.812 |
| CN(CN)C(=O)CC[O-] | O | 15.897 |
| CN(C[NH-])C(=O)CCO | N | 16.218 |

**C=CC(=O)CC(C)(C)C**

| ion formed | atom | deprotonation enthalpy (eV) |
| --- | --- | --- |
| C=CC(=O)[CH-]C(C)(C)C | C | 15.527 |

**CC(N)(O)C(N)=O**

| ion formed | atom | deprotonation enthalpy (eV) |
| --- | --- | --- |
| CC(N)(O)C([NH-])=O | N | 15.261 |
| CC(N)([O-])C(N)=O | O | 15.607 |
| CC([NH-])(O)C(N)=O | N | 16.355 |

**O=C1CCC(O)CC1O**

| ion formed | atom | deprotonation enthalpy (eV) |
| --- | --- | --- |
| O=C1CCC(O)CC1[O-] | O | 15.250 |
| O=C1CCC([O-])CC1O | O | 15.285 |
| O=C1[CH-]CC(O)CC1O | C | 15.480 |
| O=C1CCC(O)C[C-]1O | C | 15.583 |

**NC(=O)Cc1ncon1**

| ion formed | atom | deprotonation enthalpy (eV) |
| --- | --- | --- |
| NC(=O)[CH-]c1ncon1 | C | 15.107 |
| [NH-]C(=O)Cc1ncon1 | N | 15.387 |

# Exercise
Copy the lines further up from the one with "CSc1cncc([S-])c1" on.

# Solution
| CSc1cncc([S-])c1 | S | 14.371 |

**CC(Cl)CCCO**

| ion formed | atom | deprotonation enthalpy (eV) |
| --- | --- | --- |
| CC(Cl)CCC[O-] | O | 16.070 |

**CN(CN)C(=O)CCO**

| ion formed | atom | deprotonation enthalpy (eV) |
| --- | --- | --- |
| CN(CN)C(=O)[CH-]CO | C | 15.812 |
| CN(CN)C(=O)CC[O-] | O | 15.897 |
| CN(C[NH-])C(=O)CCO | N | 16.218 |

**C=CC(=O)CC(C)(C)C**

| ion formed | atom | deprotonation enthalpy (eV) |
| --- | --- | --- |
| C=CC(=O)[CH-]C(C)(C)C | C | 15.527 |

**CC(N)(O)C(N)=O**

| ion formed | atom | deprotonation enthalpy (eV) |
| --- | --- | --- |
| CC(N)(O)C([NH-])=O | N | 15.261 |
| CC(N)([O-])C(N)=O | O | 15.607 |
| CC([NH-])(O)C(N)=O | N | 16.355 |

**O=C1CCC(O)CC1O**

| ion formed | atom | deprotonation enthalpy (eV) |
| --- | --- | --- |
| O=C1CCC(O)CC1[O-] | O | 15.250 |
| O=C1CCC([O-])CC1O | O | 15.285 |
| O=C1[CH-]CC(O)CC1O | C | 15.480 |
| O=C1CCC(O)C[C-]1O | C | 15.583 |

**NC(=O)Cc1ncon1**

| ion formed | atom | deprotonation enthalpy (eV) |
| --- | --- | --- |
| NC(=O)[CH-]c1ncon1 | C | 15.107 |
| [NH-]C(=O)Cc1ncon1 | N | 15.387 |

Problem Solving Content

Problem Solving Part II – graded assignment 18 points CNX 100/4 Bogdanov 

We will start working on this final assignment in class, right after Thanksgiving break. The assignment involves:
1 Writing a report (mostly text, but you are encouraged to include visuals that can help reinforce, supplement or provide better understanding of your arguments).

2 Making a slide presentation of the report’s summary (this is what you will present to your peers during finals week, ).
What should your report include:

(1) Introduction – wicked/tame problems (400 words)
Introduce the OWU community the environmental problem of pollinators decline, (how is this a wicked problem) and the ways environmental art on college campuses can induce their mobility and promote campus community. You should provide pertinent background information on the pollinators decline and a brief rationale on why and how pollinator gardens would be important, particularly for the liberal arts college campus. Using keywords: mobility, migration, belonging, address how is our class MRP – Move Research Project connected with the themes of the seminar. 

(2) Challenges – tame problems (300 – 400 words) 
Challenges of the public outdoor artworks, and particularly the challenges of pollinator gardens:

(3) Discusses the gathered information (300 words)
 Discuss how the information was gathered, and define relevant groups for the project. Discuss what are the limitations and concerns that different groups might have about the project, data limitation, what other information might need to be gathered and why. 
(4)(5) Recommendations & evaluation ( 600 – 800 words)
(4) Explain the assessment and feasibility of possible solutions
(5) Discusses what could be implementation steps and recommendations
Provide and discuss 3 – 5 recommendations for how the project of building pollinator gardens on campus be implemented and sustained. Discuss why it would be important to perceive and connect these gardens with existing outdoor campus artworks. Your recommendations should include suggestions for:
◦ Consultation – academic programs, campus maintenance (landscape), local groups
◦ Communication, outreach – what is the necessary information for:
◦ Garden’s maintenance (manual),
◦ Information for online support, for the following purposes: educational, engagement, marketing, map
◦ How can public spaces and artworks become strategic points of inclusive community engagement and tell a multidimensional story of place and people.